== Request ==
Write out the line further down that has "1.93–2.06 Å,".

== Material ==
+++
## Polymorphs of Li2MnCrO4 (computed, machine-learned potential, ±5 kJ/mol)

A) C222_1, 68.7 Å³ per formula unit, energy above the lowest 12.0 kJ/mol
   Li: 6 O at 2.01–2.30 Å
   Mn: 6 O at 1.91–2.14 Å
   Cr: 6 O at 1.97–2.03 Å
   O: 1 to 2 Mn at 1.91–2.14 Å, 1 to 2 Cr at 1.97–2.03 Å, 3 Li at 2.01–2.30 Å
B) P2/m, 70.3 Å³ per formula unit, energy above the lowest 8.3 kJ/mol
   Li: 6 O at 2.08–2.26 Å
   Mn: 6 O at 1.94–2.18 Å
   Cr: 6 O at 1.98–2.02 Å
   O: 1 to 2 Mn at 1.94–2.18 Å, 1 to 2 Cr at 1.98–2.02 Å, 3 Li at 2.08–2.26 Å
C) C2/c, 70.4 Å³ per formula unit, energy above the lowest 0.0 kJ/mol
   Li: 6 O at 2.07–2.29 Å
   Mn: 6 O at 1.91–2.21 Å
   Cr: 6 O at 1.98–2.01 Å
   O: 1 to 2 Mn at 1.91–2.21 Å, 1 to 2 Cr at 1.98–2.01 Å, 3 Li at 2.07–2.29 Å
D) P-1, 70.4 Å³ per formula unit, energy above the lowest 5.5 kJ/mol
   Li: 6 O at 1.97–2.42 Å
   Mn: 6 O at 1.90–2.22 Å
   Cr: 6 O at 1.96–2.02 Å
   O: 0 to 3 Mn at 1.90–2.22 Å, 3 Li at 1.97–2.42 Å, 0 to 3 Cr at 1.96–2.02 Å
E) I-4m2, 68.1 Å³ per formula unit, energy above the lowest 20.3 kJ/mol
   Li: 6 O at 2.02–2.24 Å
   Mn: 6 O at 1.94–2.02 Å
   Cr: 6 O at 1.97–2.02 Å
   O: 1 to 2 Cr at 1.97–2.02 Å, 3 Li at 2.02–2.24 Å, 1 to 2 Mn at 1.94–2.02 Å


## Polymorphs of Li2MnF5

1) P2_1/c, 90.5 Å³ per formula unit, relative energy 54.5 kJ/mol; a = 2.956 Å, b = 8.330 Å, c = 7.354 Å, β = 92.5 °
   Li: 5 F at 1.93–2.06 Å
   Mn: 6 F at 1.81–2.10 Å
   F: 1 to 4 Li at 1.93–2.06 Å, 0 to 2 Mn at 1.81–2.10 Å
2) P2_1/c, 83.4 Å³ per formula unit, relative energy 38.6 kJ/mol; a = 13.806 Å, b = 5.200 Å, c = 13.993 Å, β = 94.8 °
   Li: 4 to 6 F at 1.81–2.20 Å
   Mn: 5 to 6 F at 1.82–2.25 Å
   F: 0 to 3 Li at 1.81–2.20 Å, 1 to 2 Mn at 1.82–2.25 Å
3) P2_1/c, 97.9 Å³ per formula unit, relative energy 50.6 kJ/mol; a = 7.700 Å, b = 6.592 Å, c = 10.845 Å, β = 134.7 °
   Li: 4 F at 1.81–1.99 Å
   Mn: 6 F at 1.84–2.29 Å
   F: 1 to 2 Li at 1.81–1.99 Å, 1 to 2 Mn at 1.84–2.29 Å
4) Pna2_1, 94.6 Å³ per formula unit, relative energy 54.2 kJ/mol; a = 7.610 Å, b = 9.323 Å, c = 5.332 Å
   Li: 3 to 5 F at 1.80–2.17 Å
   Mn: 6 F at 1.81–2.09 Å
   F: 1 to 2 Mn at 1.81–2.09 Å, 0 to 3 Li at 1.80–2.17 Å
5) C2/c, 82.4 Å³ per formula unit, relative energy 0.0 kJ/mol; a = 9.874 Å, b = 4.926 Å, c = 7.316 Å, β = 112.1 °
   Li: 6 F at 1.87–2.29 Å
   Mn: 6 F at 1.85–2.10 Å
   F: 2 to 3 Li at 1.87–2.29 Å, 1 to 2 Mn at 1.85–2.10 Å
6) P2_1, 94.3 Å³ per formula unit, relative energy 66.7 kJ/mol; a = 5.482 Å, b = 11.254 Å, c = 6.188 Å, β = 99.1 °
   Li: 4 to 5 F at 1.79–2.20 Å
   Mn: 5 to 6 F at 1.81–2.26 Å
   F: 1 to 2 Mn at 1.81–2.26 Å, 1 to 3 Li at 1.79–2.20 Å
+++

== Reply ==
   F: 1 to 4 Li at 1.93–2.06 Å, 0 to 2 Mn at 1.81–2.10 Å